# Relaxed crystal structures (computed, machine-learned potential, ±0.05 eV/atom)

### Tb3TlC
Space group Pm-3m (No. 221), 5 atoms in the conventional cell
Cell: a = 4.894 Å
Tb ×3 at 0.0000 0.0000 0.5000; neighbours 2 C at 2.45 Å, 4 Tl at 3.46 Å, 8 Tb at 3.46 Å
Tl ×1 at 0.5000 0.5000 0.5000; neighbours 12 Tb at 3.46 Å
C ×1 at 0.0000 0.0000 0.0000; neighbours 6 Tb at 2.45 Å
Volume 117.2 Å³ per formula unit, formation energy -0.607 eV/atom
Same arrangement of atoms: Cr3IrN, Ca3AuN, AlFe3N, La3InN

### TcC
Space group Fm-3m (No. 225), 8 atoms in the conventional cell
Cell: a = 4.301 Å
Tc ×4 at 0.5000 0.0000 0.5000; neighbours 6 C at 2.15 Å, 12 Tc at 3.04 Å
C ×4 at 0.0000 0.0000 0.5000; neighbours 6 Tc at 2.15 Å
Volume 19.9 Å³ per formula unit, formation energy 0.591 eV/atom
Same arrangement of atoms: HoSb, PuB, NdSb, RbB

### Tc3C
Space group P6_322 (No. 182), 8 atoms in the conventional cell
Cell: a = 4.973 Å, c = 4.603 Å
Tc ×6 at 0.3219 0.0000 0.5000; neighbours 2 C at 2.04 Å, 12 Tc at 2.77–2.92 Å
C ×2 at 0.6667 0.3333 0.7500; neighbours 6 Tc at 2.04 Å
Volume 49.3 Å³ per formula unit, formation energy 0.033 eV/atom
Same arrangement of atoms: Fe3C, Fe3B

* * *

# Relaxed crystal structure (±6 kJ/mol per atom)

### ThUC2
Space group R-3m (No. 166), 12 atoms in the conventional cell
Cell: a = 3.613 Å, c = 17.745 Å
Th ×3 at 0.3333 0.6667 0.1667; neighbours 6 C at 2.70 Å, 6 Th at 3.61 Å, 6 U at 3.62 Å
U ×3 at 0.0000 0.0000 0.0000; neighbours 6 C at 2.43 Å, 6 U at 3.61 Å, 6 Th at 3.62 Å
C ×6 at 0.0000 0.0000 0.2634; neighbours 3 U at 2.43 Å, 3 Th at 2.70 Å
Volume 66.9 Å³ per formula unit, formation energy −181 kJ/mol

* * *

# Crystal structures (computed, from a machine-learned potential, ±3 kJ/mol per atom)

Ca2AlSbO5
Space group Cc (No. 9), 36 atoms in the conventional cell
Cell: a = 15.583 Å, b = 5.810 Å, c = 5.509 Å, β = 105.60 °
Ca ×4 at 0.3770 0.2727 0.1771; neighbours 7 O at 2.25–2.97 Å
Ca ×4 at 0.1209 0.7762 0.3901; neighbours 6 O at 2.22–3.14 Å
Al ×4 at 0.4908 0.8119 0.2574; neighbours 4 O at 1.71–1.84 Å
Sb ×4 at 0.2533 0.2329 0.5389; neighbours 5 O at 2.01–2.32 Å
O ×4 at 0.0028 0.4339 0.5684; neighbours 2 Al at 1.82–1.84 Å, 3 Ca at 2.50–3.05 Å
O ×4 at 0.3849 0.3308 0.6486; neighbours 1 Al at 1.80 Å, 1 Sb at 2.06 Å, 3 Ca at 2.31–2.97 Å
O ×4 at 0.0627 0.1110 0.1964; neighbours 1 Al at 1.71 Å, 2 Ca at 2.22–2.29 Å
O ×4 at 0.2397 0.4060 0.2056; neighbours 2 Sb at 2.05–2.32 Å, 2 Ca at 2.32–2.42 Å
O ×4 at 0.3070 0.9784 0.3795; neighbours 2 Sb at 2.01–2.21 Å, 3 Ca at 2.25–3.14 Å
Volume 120.1 Å³ per formula unit, formation energy -2368 kJ/mol

CaScAlSiO6
Space group C2 (No. 5), 40 atoms in the conventional cell
Cell: a = 9.868 Å, b = 8.962 Å, c = 5.442 Å, β = 105.86 °
Ca ×2 at 0.0000 0.3104 0.5000; neighbours 8 O at 2.38–2.69 Å
Ca ×2 at 0.0000 0.6856 0.0000; neighbours 8 O at 2.33–2.65 Å
Sc ×2 at 0.0000 0.9045 0.5000; neighbours 6 O at 1.99–2.17 Å
Sc ×2 at 0.0000 0.0958 0.0000; neighbours 6 O at 2.05–2.20 Å
Al ×4 at 0.2111 0.5928 0.5182; neighbours 4 O at 1.71–1.79 Å
Si ×4 at 0.7928 0.4086 0.9842; neighbours 4 O at 1.61–1.65 Å
O ×4 at 0.3941 0.5924 0.6180; neighbours 1 Al at 1.74 Å, 2 Sc at 2.06–2.17 Å, 1 Ca at 2.38 Å
O ×4 at 0.6206 0.4117 0.8957; neighbours 1 Si at 1.63 Å, 2 Sc at 2.16–2.20 Å, 1 Ca at 2.49 Å
O ×4 at 0.1298 0.7583 0.4081; neighbours 1 Al at 1.71 Å, 1 Sc at 1.99 Å, 1 Ca at 2.33 Å
O ×4 at 0.8608 0.2478 0.0744; neighbours 1 Si at 1.61 Å, 1 Sc at 2.05 Å, 1 Ca at 2.41 Å

Copy the lines before this exactly.

# Relaxed crystal structures (computed, machine-learned potential, ±0.05 eV/atom)

### Tb3TlC
Space group Pm-3m (No. 221), 5 atoms in the conventional cell
Cell: a = 4.894 Å
Tb ×3 at 0.0000 0.0000 0.5000; neighbours 2 C at 2.45 Å, 4 Tl at 3.46 Å, 8 Tb at 3.46 Å
Tl ×1 at 0.5000 0.5000 0.5000; neighbours 12 Tb at 3.46 Å
C ×1 at 0.0000 0.0000 0.0000; neighbours 6 Tb at 2.45 Å
Volume 117.2 Å³ per formula unit, formation energy -0.607 eV/atom
Same arrangement of atoms: Cr3IrN, Ca3AuN, AlFe3N, La3InN

### TcC
Space group Fm-3m (No. 225), 8 atoms in the conventional cell
Cell: a = 4.301 Å
Tc ×4 at 0.5000 0.0000 0.5000; neighbours 6 C at 2.15 Å, 12 Tc at 3.04 Å
C ×4 at 0.0000 0.0000 0.5000; neighbours 6 Tc at 2.15 Å
Volume 19.9 Å³ per formula unit, formation energy 0.591 eV/atom
Same arrangement of atoms: HoSb, PuB, NdSb, RbB

### Tc3C
Space group P6_322 (No. 182), 8 atoms in the conventional cell
Cell: a = 4.973 Å, c = 4.603 Å
Tc ×6 at 0.3219 0.0000 0.5000; neighbours 2 C at 2.04 Å, 12 Tc at 2.77–2.92 Å
C ×2 at 0.6667 0.3333 0.7500; neighbours 6 Tc at 2.04 Å
Volume 49.3 Å³ per formula unit, formation energy 0.033 eV/atom
Same arrangement of atoms: Fe3C, Fe3B

* * *

# Relaxed crystal structure (±6 kJ/mol per atom)

### ThUC2
Space group R-3m (No. 166), 12 atoms in the conventional cell
Cell: a = 3.613 Å, c = 17.745 Å
Th ×3 at 0.3333 0.6667 0.1667; neighbours 6 C at 2.70 Å, 6 Th at 3.61 Å, 6 U at 3.62 Å
U ×3 at 0.0000 0.0000 0.0000; neighbours 6 C at 2.43 Å, 6 U at 3.61 Å, 6 Th at 3.62 Å
C ×6 at 0.0000 0.0000 0.2634; neighbours 3 U at 2.43 Å, 3 Th at 2.70 Å
Volume 66.9 Å³ per formula unit, formation energy −181 kJ/mol

* * *

# Crystal structures (computed, from a machine-learned potential, ±3 kJ/mol per atom)

Ca2AlSbO5
Space group Cc (No. 9), 36 atoms in the conventional cell
Cell: a = 15.583 Å, b = 5.810 Å, c = 5.509 Å, β = 105.60 °
Ca ×4 at 0.3770 0.2727 0.1771; neighbours 7 O at 2.25–2.97 Å
Ca ×4 at 0.1209 0.7762 0.3901; neighbours 6 O at 2.22–3.14 Å
Al ×4 at 0.4908 0.8119 0.2574; neighbours 4 O at 1.71–1.84 Å
Sb ×4 at 0.2533 0.2329 0.5389; neighbours 5 O at 2.01–2.32 Å
O ×4 at 0.0028 0.4339 0.5684; neighbours 2 Al at 1.82–1.84 Å, 3 Ca at 2.50–3.05 Å
O ×4 at 0.3849 0.3308 0.6486; neighbours 1 Al at 1.80 Å, 1 Sb at 2.06 Å, 3 Ca at 2.31–2.97 Å
O ×4 at 0.0627 0.1110 0.1964; neighbours 1 Al at 1.71 Å, 2 Ca at 2.22–2.29 Å
O ×4 at 0.2397 0.4060 0.2056; neighbours 2 Sb at 2.05–2.32 Å, 2 Ca at 2.32–2.42 Å
O ×4 at 0.3070 0.9784 0.3795; neighbours 2 Sb at 2.01–2.21 Å, 3 Ca at 2.25–3.14 Å
Volume 120.1 Å³ per formula unit, formation energy -2368 kJ/mol

CaScAlSiO6
Space group C2 (No. 5), 40 atoms in the conventional cell
Cell: a = 9.868 Å, b = 8.962 Å, c = 5.442 Å, β = 105.86 °
Ca ×2 at 0.0000 0.3104 0.5000; neighbours 8 O at 2.38–2.69 Å
Ca ×2 at 0.0000 0.6856 0.0000; neighbours 8 O at 2.33–2.65 Å
Sc ×2 at 0.0000 0.9045 0.5000; neighbours 6 O at 1.99–2.17 Å
Sc ×2 at 0.0000 0.0958 0.0000; neighbours 6 O at 2.05–2.20 Å
Al ×4 at 0.2111 0.5928 0.5182; neighbours 4 O at 1.71–1.79 Å
Si ×4 at 0.7928 0.4086 0.9842; neighbours 4 O at 1.61–1.65 Å
O ×4 at 0.3941 0.5924 0.6180; neighbours 1 Al at 1.74 Å, 2 Sc at 2.06–2.17 Å, 1 Ca at 2.38 Å
O ×4 at 0.6206 0.4117 0.8957; neighbours 1 Si at 1.63 Å, 2 Sc at 2.16–2.20 Å, 1 Ca at 2.49 Å
O ×4 at 0.1298 0.7583 0.4081; neighbours 1 Al at 1.71 Å, 1 Sc at 1.99 Å, 1 Ca at 2.33 Å
O ×4 at 0.8608 0.2478 0.0744; neighbours 1 Si at 1.61 Å, 1 Sc at 2.05 Å, 1 Ca at 2.41 Å